
Elementary students are returning to Salt Lake City schools in person for the first time since March

Almost two-thirds of elementary students have chosen to attend classes in person.

Unrelated to the article above, calculated results:
<<<
Proton affinities (computed, isolated molecules, 298.15 K, ±0.02 eV)

**O=C(O)CC1CCC1C1CCC1**

| ion formed | atom | proton affinity (eV) |
| --- | --- | --- |
| OC(=[OH+])CC1CCC1C1CCC1 | O | 8.568 |

**N#Cc1ccc2nc(C#N)[nH]c2c1**

| ion formed | atom | proton affinity (eV) |
| --- | --- | --- |
| N#Cc1ccc2[nH+]c(C#N)[nH]c2c1 | N | 8.877 |
| N#Cc1nc2ccc(C#[NH+])cc2[nH]1 | N | 8.303 |
| N#Cc1ccc2nc(C#[NH+])[nH]c2c1 | N | 7.846 |

**CC(=O)OC=CC(=O)OCC(C)(C)C**

| ion formed | atom | proton affinity (eV) |
| --- | --- | --- |
| CC(=O)OC=CC(=[OH+])OCC(C)(C)C | O | 9.044 |
| CC(=O)OC=CC(=O)[OH+]CC(C)(C)C | O | 8.268 |

**NCc1cncc(Cl)c1**

| ion formed | atom | proton affinity (eV) |
| --- | --- | --- |
| NCc1c[nH+]cc(Cl)c1 | N | 9.670 |
| [NH3+]Cc1cncc(Cl)c1 | N | 9.206 |

**N#CCC(=O)CC1CC1**

| ion formed | atom | proton affinity (eV) |
| --- | --- | --- |
| [NH+]#CCC(=O)CC1CC1 | N | 8.264 |
| N#CCC(=[OH+])CC1CC1 | O | 8.188 |

**CC(C)c1cc(O)cc(C(C)(C)C)c1**

| ion formed | atom | proton affinity (eV) |
| --- | --- | --- |
| CC(C)c1cc([OH2+])cc(C(C)(C)C)c1 | O | 7.984 |

**Cn1ncc(C(=O)O)n1**

| ion formed | atom | proton affinity (eV) |
| --- | --- | --- |
| Cn1nc(C(=O)O)c[nH+]1 | N | 8.639 |
| Cn1ncc(C(O)=[OH+])n1 | O | 8.637 |
| Cn1ncc(C(=O)[OH2+])n1 | O | 7.745 |

**CSC1CC(S)CCC1Cl**

| ion formed | atom | proton affinity (eV) |
| --- | --- | --- |
| C[SH+]C1CC(S)CCC1Cl | S | 8.808 |
| CSC1CC([SH2+])CCC1Cl | S | 8.384 |

**CC(=O)c1nc(S(C)(=O)=O)co1**

| ion formed | atom | proton affinity (eV) |
| --- | --- | --- |
| CC(=O)c1[nH+]c(S(C)(=O)=O)co1 | N | 8.777 |
| CC(=[OH+])c1nc(S(C)(=O)=O)co1 | O | 8.304 |
| CC(=O)c1nc(S(C)(=O)=[OH+])co1 | O | 8.254 |

**CCC1CCN(N(C)C)C(=O)C1**

| ion formed | atom | proton affinity (eV) |
| --- | --- | --- |
| CCC1CCN(N(C)C)C(=[OH+])C1 | O | 9.979 |
| CCC1CCN([NH+](C)C)C(=O)C1 | N | 9.926 |

**COC1CC(C2CC2)CO1**

| ion formed | atom | proton affinity (eV) |
| --- | --- | --- |
| C[OH+]C1CC(C2CC2)CO1 | O | 8.709 |

**CC(=O)Nc1ccc(C(N)=O)nc1**

| ion formed | atom | proton affinity (eV) |
| --- | --- | --- |
| CC(=O)Nc1ccc(C(N)=O)[nH+]c1 | N | 9.738 |
| CC(=O)Nc1ccc(C(N)=[OH+])nc1 | O | 9.507 |
| CC(=[OH+])Nc1ccc(C(N)=O)nc1 | O | 8.864 |

-----

Bond lengths and angles (calculated, gas phase, atoms numbered as in the SMILES, hydrogens last)

**O/N=C(/Cc1ccc(F)cc1)c1ccncc1**

bond: length (Å)
O1-N2: 1.402
N2=C3: 1.281
C3-C4: 1.504
C4-C5: 1.510
C5:C6: 1.392
C6:C7: 1.392
C7:C8: 1.381
C8-F9: 1.343
C8:C10: 1.384
C10:C11: 1.388
C3-C12: 1.482
C12:C13: 1.392
C13:C14: 1.388
C14:N15: 1.336
N15:C16: 1.334
C16:C17: 1.390
C11:C5: 1.395
C17:C12: 1.392

angle: value (degrees)
O1-N2-C3: 112.4
N2-C3-C4: 116.0
N2-C3-C12: 125.6
C4-C3-C12: 118.3
C3-C4-C5: 110.9
C4-C5-C6: 121.4
C4-C5-C11: 119.7
C6-C5-C11: 118.9
C5-C6-C7: 121.0
C6-C7-C8: 118.4
C7-C8-F9: 118.9
C7-C8-C10: 122.3
F9-C8-C10: 118.8
C8-C10-C11: 118.4

**O/N=C(/Cc1ccco1)c1ccc(Cl)cc1**

bond: length (Å)
O1-N2: 1.401
N2=C3: 1.280
C3-C4: 1.509
C4-C5: 1.485
C5:C6: 1.356
C6:C7: 1.433
C7:C8: 1.354
C8:O9: 1.362
C3-C10: 1.483
C10:C11: 1.395
C11:C12: 1.388
C12:C13: 1.389
C13-Cl14: 1.732
C13:C15: 1.387
C15:C16: 1.390
O9:C5: 1.363
C16:C10: 1.395

angle: value (degrees)
O1-N2-C3: 112.1
N2-C3-C4: 115.2
N2-C3-C10: 124.8
C4-C3-C10: 119.9
C3-C4-C5: 113.2
C4-C5-C6: 133.3
C4-C5-O9: 116.5
C6-C5-O9: 110.1
C5-C6-C7: 106.4
C6-C7-C8: 106.0
C7-C8-O9: 110.6
C8-O9-C5: 106.9
C3-C10-C11: 119.7
C3-C10-C16: 121.0

**O/N=C(/Cc1cccs1)OC(F)(F)F**

bond: length (Å)
O1-N2: 1.388
N2=C3: 1.271
>>>

The first graders of Escalante Elementary School lined up Monday along the yellow hopscotch grids painted on the sidewalk. The squares had been cleared of snow and were meant to remind the young kids to social distance, but most had a hard time staying put.

This was their first time being back here since schools in Utah first shut down last March for the pandemic. And they were literally bouncing with anticipation. “I’m just so excited,” one little boy squealed, jumping up and down on the “3” box.

“We’re very happy to have you back, too,” said his teacher, behind a mask, kindly prompting him to keep a few feet back from the girl in front of him. “We really missed you.”

After more than 10 months away — with classes this fall having started entirely online — Salt Lake City School District is now beginning to welcome its youngest students back in person this week. Up until now, it was the only district in the state to have stayed remote.

Lily Ochoa, whose son waited at the back of the hopscotch line, said she was nervous about him returning and wishes the number of virus cases was lower. But she’s excited, too, for Joshua to be with friends again face-to-face. He’s missed that social interaction, she said.

“I’ve got mixed emotions,” Ochoa added. “I told him to please stay home with me. And he said, ‘No, mom. I want to go to school.’”

Next comes a data listing. The article continues afterwards.
/*
Interaction energies (calculated, isolated molecules, molecules kept rigid in the shapes that they have in contact, zero with the same shapes far apart, ±0.004 eV)

**C1=CCC=C1 and CC(C)(C)C, C···C**

| distance (Å) | energy (eV) |
| --- | --- |
| 3.42 | -0.045 |
| 3.62 | -0.098 |
| 3.82 | -0.111 |
| 4.02 | -0.105 |
| 4.22 | -0.092 |
| 4.52 | -0.070 |
| 4.82 | -0.052 |
| 5.32 | -0.031 |
| 5.82 | -0.018 |
| 6.82 | -0.007 |
| 7.82 | -0.003 |
| 9.82 | -0.001 |

**Oc1ccccn1 and CSSC, H···S**

| distance (Å) | energy (eV) |
| --- | --- |
| 1.93 | -0.109 |
| 2.13 | -0.241 |
| 2.33 | -0.271 |
| 2.53 | -0.254 |
| 2.73 | -0.221 |
| 3.03 | -0.166 |
| 3.33 | -0.119 |
| 3.83 | -0.067 |
| 4.33 | -0.038 |
| 5.33 | -0.014 |
| 6.33 | -0.005 |
| 8.33 | -0.002 |

**NC(=O)CCl and CC(C)=O, H···O**

| distance (Å) | energy (eV) |
| --- | --- |
| 1.52 | -0.135 |
| 1.72 | -0.341 |
| 1.92 | -0.386 |
| 2.12 | -0.362 |
| 2.32 | -0.315 |
| 2.62 | -0.242 |
| 2.92 | -0.182 |
| 3.42 | -0.114 |
| 3.92 | -0.075 |
| 4.92 | -0.036 |
| 5.92 | -0.020 |
| 7.92 | -0.009 |

**CO[C@@H](O)CF and c1ccncc1, H···N**

| distance (Å) | energy (eV) |
| --- | --- |
| 1.48 | -0.163 |
| 1.68 | -0.401 |
| 1.88 | -0.453 |
| 2.08 | -0.425 |
| 2.28 | -0.370 |
| 2.58 | -0.281 |
| 2.88 | -0.207 |
| 3.38 | -0.125 |
| 3.88 | -0.077 |
| 4.88 | -0.033 |
| 5.88 | -0.016 |
| 7.88 | -0.006 |

**CN(C)C and CC=O, N···C**

| distance (Å) | energy (eV) |
| --- | --- |
| 2.46 | -0.115 |
| 2.66 | -0.206 |
| 2.86 | -0.227 |
| 3.06 | -0.214 |
| 3.26 | -0.189 |
| 3.56 | -0.146 |
| 3.86 | -0.109 |
| 4.36 | -0.066 |
| 4.86 | -0.041 |
| 5.86 | -0.017 |
| 6.86 | -0.009 |
| 8.86 | -0.003 |

**C=C=CCC#N and Cc1ccccc1, C···C**

| distance (Å) | energy (eV) |
| --- | --- |
| 2.96 | -0.139 |
| 3.16 | -0.239 |
| 3.36 | -0.262 |
| 3.56 | -0.248 |
| 3.76 | -0.220 |
| 4.06 | -0.173 |
| 4.36 | -0.132 |
| 4.86 | -0.083 |
| 5.36 | -0.053 |
| 6.36 | -0.024 |
| 7.36 | -0.013 |
| 9.36 | -0.004 |
*/
(end of the data)

Joshua is among the 64% of elementary students in the district who have chosen to come back to the classroom with the reopening; the other 36% will continue virtually.

Kindergartners and first graders started first on Monday. Second and third graders will come back next week. And fourth, fifth and sixth graders can return Feb. 8; junior high and high school students will also begin on the same day.

Joshua Ochoa has siblings in third and sixth grade who will soon join him at Escalante Elementary. When schools shut down last year, he was finishing up kindergarten. And it’s been hard trying to help him learn online since, Ochoa said. He’s too young to know how to read yet, and he can’t really navigate a computer on his own.

“You have to walk him through everything,” the mom added.

That was a large part of why she agreed to let him return in person. But Salt Lake City’s plan for returning also helped her feel more comfortable. The district is requiring masks, will have students clean their desks at least three times during the day and, for safety, has staggered students’ return dates.

____________
Calculated enthalpies of isomers of C6H8F3NO3 (gas phase, 298.15 K, ±0.2 kcal/mol)

| isomer | ΔH relative to the lowest isomer listed (kcal/mol) |
| --- | --- |
| O=C(COC(F)(F)F)/N=C\CCO | 0.2 |
| O=C(COC(F)(F)F)/N=C/CCO | 0.0 |
____________

“They’ve all got sanitizer and water bottles and tissues,” she said. “It’s as good as it can be.”

The district’s board of education had voted for elementary students to return this month, knowing the unique challenges for them with learning online. But it was holding off on having older students in the classroom because of data from the Salt Lake County Health Department that showed higher spread of the virus among those older than age 12 who had returned to school in the nearby districts that reopened.

It was ultimately pressured, though, to allow students in all grades to come back after threats from state lawmakers to withhold funding and a pending lawsuit from parents who said their kids were failing with online instruction. Grades from the first term confirm that there was a significant increase in F’s across the board — both in elementary and secondary schools.

As part of a compromise to reopen, teachers in the district have started getting their first shots of the vaccine. Many stood at the doors happily greeting students Monday.

“Welcome, welcome, welcome,” said Escalante’s Assistant Principal Kody Colvin.

“I’m so happy to see you,” added Becca Stevens, a paraprofessional.

The electronic sign at the front of the school still read, “We miss you!” from when school was dismissed last spring. Meanwhile, about 30 kids rushed past it, coming off of buses and across crosswalks, most wearing scarves and boots, one in a knit winter hat made in the pattern of a hamburger and everyone in face masks.

Cesar Brito, 15, walked with his little sister, Fatima. She’s a first grader, and he’s been helping her with online school while also balancing his own remote instruction at West High.

“I have to wake her up and get her computer ready for Zoom,” Cesar said, holding her hand. Their parents work during the day, so he also checks in on her between his assignments to make sure she’s staying on task.

Fatima was bouncing on the sidewalk, looking at the snow-covered playground and nervous to get to her classroom before the bell rang. She said she was most excited for “seeing friends.” She got behind Joshua Ochoa in line.

With salt crunching underfoot, Mirsada Feratovic and her first grade son, Luciano, joined the class, too. She carried his backpack as he ran in circles.

Feratovic also works during the day and said it’s been hard balancing her hours at a local gas station with online schooling. “It’s really a challenge,” the mom said. But, for her, one of the more exciting parts is also having her young son interact with his teacher rather than spending eight hours a day on a computer screen.

To echo her, Luciano jumped on the “8” of the hopscotch. There, he declared he was most looking forward to lunch time.